Wednesday, February 8, 2012

Vintage Care Bears Cheer Bear Plush

One of my most distinct childhood memories is as a five-year old in a toy store, whining to my parents that I wanted a Care Bear. I believe I even remember that it was almost $30, a princely sum at the time.

You see, my parents have four kids, and my mom stayed at home with us - we didn't just get new stuff for no reason! I feel so bad now, remembering how I was sobbing in the aisle of the toy store. Lo and behold, at the next Christmas or birthday event, I unwrapped my beautiful brand new pink Cheer Bear!

I have loved that Care Bear since then... and I also love the lesson my parents taught me. Yes, in the end I got the toy, but I was given the opportunity to realize that it was expensive and not something to hastily purchase. To this day, when I want to buy something, I prefer to think about it, research reviews on it, price shop, and then finally purchase it if I am sure it is a good quality product.  I think this experience probably made me cherish my beloved stuffed bear even more!

A few years ago, when the new vintage Care Bears were rolled out, I thought it was really amusing that the price in modern-day dollars was around $30 as well. I guess these days they are mass produced in China, and it's just a different world. I would imagine my old 80s toy was made in North America somewhere, but you wouldn't be able to tell from the completely faded tush tag.

I have so many wonderful memories of my Cheer Bear. I remember when my Mom wanted to wash her, I was so nervous that she would get damaged. I remember supervising the whole operation, and being quite upset by her appearance when she was drying on the laundry rack outside. Haha! I also remember that my brother could make me stop crying by hiding behind the bear and "magically" flapping her arms as though she was flying.

This is one vintage item I own that wasn't purchased at the thrift!

Linking up with Vintage Thingie Thursday, Flea Market Finds and Thrift Share Monday!


  1. So sweet! My sister loved Care Bears as well, although I don't think she still has hers. Those are the best belongings- the ones that have precios memories that go with them!

  2. What a sweet story!! I loved Care Bears too, my friend used to collect them. Happy VTT

  3. I love the story! So sweet, as a kid I really liked cabbage patch kids. Still have mine in my childhood home!

  4. That is such a sweet story. My youngest loved Care Bears. We could not afford them and my Mom found printed material and made several stuffed care bear 'pillows'. Such sweet memories. hugs, Linda

  5. It feels like toys these days are a lot cheaper and "disposable" than they were during my childhood days. I'm really glad my bear has lasted all these years. I can definitely say that she attended many tea parties and was dragged along to many destinations. =)

    To this day, I think I value _quality_ items rather than having more of the junk... These great 80s Care Bears are proof that it's better in the long run!

  6. Those are little bears you should definitely keep. I am sure if you could many now.

  7. I had a beloved Care Bear too, not sure where she is now though. Your is cute. :)

  8. I mean 'yours is cute', hee hee. I sure you are too. LOL.

  9. Hang on to that Care Bear, he's a special one!

  10. I loved your care bear story! I am also a child of the 80's and when I was in high school my boyfriend bought me every single care bear they made. I kept them all in their original boxes. About 10 years ago I got sick of dragging them to every house we moved to and sold them all at a garage sale for $10. Who knew they would make a comeback? I regret to this day selling them!

  11. Wow, having every Care Bear! Love the comments and memories you have all shared, thanks!

  12. Awe, I had the pink one as well! Sweet memories.

  13. I totally have this bear. It's in my daughter's room right now. I loved it and refused to get rid of it.


Give each line further down that contains "from".

## Electron affinities of radicals (computed, isolated molecules, 298.15 K, from a machine-learned potential, ±0.6 kcal/mol)

radical: anion | electron affinity (kcal/mol)
- CC(=O)CN[C](Oc1ccccc1)C(=O)O: CC(=O)CN[C-](Oc1ccccc1)C(=O)O | 34.7
- CC(=O)[CH]NC(Oc1ccccc1)C(=O)O: CC(=O)[CH-]NC(Oc1ccccc1)C(=O)O | 48.0
- CC(CO)C[CH]S(C)(=O)=O: CC(CO)C[CH-]S(C)(=O)=O | 53.0
- [CH2]S(=O)(=O)CCC(C)CO: [CH2-]S(=O)(=O)CCC(C)CO | 59.0
- CC(C[O])CCS(C)(=O)=O: CC(C[O-])CCS(C)(=O)=O | 62.0
- [CH2]C(=O)CNC(Oc1ccccc1)C(=O)O: [CH2-]C(=O)CNC(Oc1ccccc1)C(=O)O | 62.3
- [C]#Cc1csc(C=C)n1: [C-]#Cc1csc(C=C)n1 | 75.4
- CC(=O)CNC(Oc1ccccc1)C([O])=O: CC(=O)CNC(Oc1ccccc1)C(=O)[O-] | 94.8

## Electron affinities of radicals (computed, isolated molecules, 298.15 K, from a machine-learned potential, ±0.6 kcal/mol)